Title: Chem 302 Lab Assignment
1Chem 302 Lab Assignment
- Tuesday 230 400ColinChris MJohnathan
PCraigJonathan EAlex
- Tuesday 400 530CurtisMattChris
2Chem 302 - Math 252
- Chapter 1Solutions of nonlinear equations
3Roots of Nonlinear Equations
- Many problems in chemistry involve nonlinear
equations - Linear and quadratic equations are trivial, can
be solved analytically - Cubic and higher order solve numerically
- Present a overview of basic methods
- Not a complete discussion
4Successive Approximations
- Simplest method
- Want to solve f(x)0rearrange into the
form xg(x) - Use as iteration formula xi1g(xi)
- Use initial guess and iterate until self
5Successive Approximations
6(No Transcript)
7Successive Approximations
8Successive Approximations
9Successive Approximations
Will find x2, will not find x1
Different formula different results No one
formula is best Slow to converge
10Successive Approximations
- How to find initial guesses?
- Grid search
Course to start Get finer
11Analysis of Convergence
- Each stage of iteration xi1g(xi)
- For convergence
- Intersection of two functions x g(x)
12Analysis of Convergence
13Analysis of Convergence
- Four possibilities
- Monotonic convergence
- Oscillating convergence
- Monotonic divergence
- Oscillating divergence
14Monotonic convergence
15Oscillating convergence
16Monotonic divergence
17Oscillating divergence
18Analysis of Convergence
- Key is g?(x)
- Mean Value Theorem
- If g(x) and g?(x) are continuous on the interval
a,b then there exists an e (alteltb) such that
19Analysis of Convergence
20Analysis of Convergence
If M lt 1 guaranteed to converge
Sufficient but not necessary
To converge LHS ? 0
21Speed of Convergence
Taylor expansion about root
For xi
When close to convergence
- Dominant term will be 1st nonzero derivative
- Order of Convergence
22Newton-Raphson Method
- One of most common methods
- Usually 2nd order convergence
- Generally superior to simple iteration
- Uses function and 1st derivative to predict root
(assume f is linear)
23Newton-Raphson Method
24Newton-Raphson Method
- Fairly robust
- Need analytic expressions for f(x) and f'(x)
- May be complicated or not available
- Need to evaluate f(x) and f'(x) many times
- Maximum efficiency
- f'(x) close to zero will cause problems
- Especially important for multiple roots
- Need to checks in program
- Value of f'(x)
- Max iterations
25Newton-Raphson Method
26Secant Method
- NR but use numeric derivative
27False-Position Method
- Similar to Secant Method
- Uses two points (one on each side of root) (need
search) - Find where function would be zero if linear
between two points - During each iteration one point is held fixed
(pivot), other is moved - More stable but slower than NR
- If pivot far from root then slow
- If pivot close to root then denominator can be
28False-Position Method
- Algorithm
- Pick xL xR (xL lt lt xR)
- Evaluate
- Calculate
- Calculate
- If then xM is the root
- Replace xL or xR with xM (depends on sign of
29False-Position Method
30Bisection Method
- Same as FP Method but xM is average of xL xR
- Drawbacks of both FP Bisection
- Two initial guesses on opposite sides of root
- Multiple or close roots a problem
- f always same sign a problem
- Round-off error as xM gets close to root
- Secant, FP Bisection methods do not require
analtyic expression of f'(x)
31Roots of Polynomials
- Want as efficient an algorithm as possible
- Efficiency of operations
- /
- Power
- Naive method (10 , 4 )
- Most efficient method for polynomial of order m
requires m additions and m multiplications - Nesting (Horners Method)
32Horners Method
- For polynomial of degree m
33Horners Method
m , m
34Horners Method
1 is a root
35Horners Method
2 is a root
36Horners Method
- If b0 0 (i.e. r is a root)
- Have factored (x-r) from equation (i.e. reduced
order, called deflating) - Continue to find roots of reduced equation
37Horners Method
2 is a root (i.e. a double root of original
38Birge-Vieta Method
- NR method with f(x) and f'(x) evaluated using
Horners method - Once a root is found, reduce order of polynomial
39Birge-Vieta Method
40Birge-Vieta Method
41Birge-Vieta Method
42Birge-Vieta Method
43Birge-Vieta Method
- x0 ? 4.33 ? 3
- x0 gt 4.33 ? 5
- Third root?
Try it!!!
46 47Roots of Polynomials
- What about complex roots?
- Occur in pairs
- Have form a ib a ib
- Roots of quadratic equation f(x) x2 2ax
a2 b2 - BV method we removed factors of x r.
- Quadratic can be solved analytically therefore
best to remove quadratic factors
48Lin-Bairstow Method
49Lin-Bairstow Method
50Lin-Bairstow Method
- Algorithm
- m gt 3 determine quadratic roots, reduce order of
problem by 2 - m 3 determine linear root then quadratic roots
- m 2 determine quadratic roots
- m 1 determine linear root
51- // Lin Biarstow.cpp
- include "stdafx.h"
- include ltfstreamgt
- include ltconio.hgt
- include ltstdio.hgt
- include ltmath.hgt
- include ltstdlib.hgt
- include ltstringgt
- include ltdos.hgt
- include ltiostreamgt
- using namespace std
- int _tmain(int argc, _TCHAR argv)
- double t1e-8, a, b, c,u,v,du,dv,r1,r2,ep,f,d
- int n,i
Unrelated to the article above, calculated results:
'''
Crystal structures (calculated, ±0.03 eV per atom)

### K2N2SO5
Space group Pnma (No. 62), 40 atoms in the conventional cell
Cell: a = 6.998 Å, b = 7.971 Å, c = 9.863 Å
K ×8 at 0.5533 0.9931 0.3120
S ×4 at 0.1406 0.7500 0.5031
N ×4 at 0.7212 0.2500 0.0645
N ×4 at 0.6023 0.2500 0.9652
O ×8 at 0.2922 0.0978 0.9406
O ×4 at 0.1464 0.2500 0.6636
O ×4 at 0.8497 0.2500 0.3505
O ×4 at 0.3967 0.2500 0.4731
Volume 137.5 Å³ per formula unit, formation energy -11.86 eV per formula unit

### CuTe2I
Space group P2_1/c (No. 14), 16 atoms in the conventional cell
Cell: a = 8.574 Å, b = 5.011 Å, c = 12.816 Å, β = 116.53 °
Cu ×4 at 0.3113 0.8581 0.2484
Te ×4 at 0.2194 0.5023 0.3548
Te ×4 at 0.9229 0.7141 0.3539
I ×4 at 0.5977 0.1052 0.3933
Volume 123.2 Å³ per formula unit, formation energy -0.76 eV per formula unit

### CdFe2O4
Space group P3m1 (No. 156), 84 atoms in the conventional cell
Cell: a = 6.116 Å, c = 30.159 Å
Cd ×1 at 0.0000 0.0000 0.9576
Cd ×1 at 0.3333 0.6667 0.9814
Cd ×1 at 0.3333 0.6667 0.6684
Cd ×1 at 0.3333 0.6667 0.7907
Cd ×1 at 0.6667 0.3333 0.8111
Cd ×1 at 0.6667 0.3333 0.4998
Cd ×1 at 0.6667 0.3333 0.6234
Cd ×1 at 0.0000 0.0000 0.3332
Cd ×1 at 0.0000 0.0000 0.4585
Cd ×1 at 0.3333 0.6667 0.2921
Cd ×1 at 0.3333 0.6667 0.1656
Cd ×1 at 0.6667 0.3333 0.1249
Fe ×1 at 0.6667 0.3333 0.0017
Fe ×1 at 0.0000 0.0000 0.8358
Fe ×3 at 0.4973 0.5027 0.8961
Fe ×3 at 0.8323 0.1677 0.7276
Fe ×3 at 0.1670 0.8330 0.5623
Fe ×1 at 0.0000 0.0000 0.6449
Fe ×3 at 0.4999 0.5001 0.3960
Fe ×1 at 0.3333 0.6667 0.4791
Fe ×3 at 0.8327 0.1673 0.2297
Fe ×1 at 0.6667 0.3333 0.3130
Fe ×3 at 0.1634 0.8366 0.0639
Fe ×1 at 0.0000 0.0000 0.1480
O ×3 at 0.1833 0.3665 0.9302
O ×1 at 0.3333 0.6667 0.8610
O ×3 at 0.5131 0.0261 0.7601
O ×3 at 0.8306 0.1694 0.8596
O ×1 at 0.6667 0.3333 0.6933
O ×1 at 0.6667 0.3333 0.9361
O ×3 at 0.8562 0.7124 0.6002
O ×3 at 0.1406 0.8594 0.6893
O ×1 at 0.0000 0.0000 0.5289
O ×1 at 0.0000 0.0000 0.7714
O ×3 at 0.1894 0.3788 0.4345
O ×3 at 0.4771 0.5229 0.5233
O ×1 at 0.3333 0.6667 0.5961
O ×1 at 0.3333 0.6667 0.3628
O ×3 at 0.8107 0.1893 0.3571
O ×3 at 0.5229 0.0457 0.2683
O ×1 at 0.6667 0.3333 0.1961
O ×1 at 0.6667 0.3333 0.4289
O ×3 at 0.8579 0.7158 0.1030
O ×3 at 0.1453 0.8547 0.1910
O ×1 at 0.0000 0.0000 0.0294
O ×1 at 0.0000 0.0000 0.2624
O ×3 at 0.5026 0.4974 0.0279
O ×1 at 0.3333 0.6667 0.0936
Volume 81.4 Å³ per formula unit, formation energy -11.11 eV per formula unit
Same arrangement of atoms: CdGa2O4

### Na2Ti2O5
Space group Pna2_1 (No. 33), 36 atoms in the conventional cell
Cell: a = 8.922 Å, b = 11.465 Å, c = 5.292 Å
Na ×4 at 0.9198 0.2592 0.4474
Na ×4 at 0.8060 0.8076 0.3772
Ti ×4 at 0.9502 0.5731 0.4911
Ti ×4 at 0.8905 0.9851 0.8511
O ×4 at 0.9574 0.3049 0.8833
O ×4 at 0.9847 0.5609 0.8342
O ×4 at 0.9270 0.9849 0.5054
O ×4 at 0.8318 0.8464 0.9327
O ×4 at 0.7505 0.0978 0.9283
Volume 135.3 Å³ per formula unit, formation energy -25.14 eV per formula unit


## Relaxed crystal structures (computed, ±1.2 kcal/mol per atom)

PrPtF7
Space group P2_1/c (No. 14), 36 atoms in the conventional cell
Cell: a = 9.079 Å, b = 5.511 Å, c = 12.196 Å, β = 118.40 °
Pr ×4 at 0.6890 0.7607 0.2635
Pt ×4 at 0.2262 0.7560 0.4575
F ×4 at 0.7908 0.4289 0.4150
F ×4 at 0.2214 0.4460 0.0386
F ×4 at 0.9857 0.7671 0.3631
F ×4 at 0.4670 0.7557 0.5489
F ×4 at 0.7740 0.9627 0.1282
F ×4 at 0.7608 0.0633 0.6726
F ×4 at 0.5375 0.3921 0.7295
Volume 134.2 Å³ per formula unit, formation energy −563 kcal/mol

---

Zn2Al2S5
'''
Back to the article.
- FILE logfile
- anew doublen1
- bnew doublen1
- cnew doublen1
- for(i0iltn1i)
- coutltlt"\nInput coefficient a"ltltiltlt" "
- cingtgtai
- fprintf(logfile,"\nlf lfx",a0,a1)
- for(i2iltn1i)fprintf(logfile,"
lfxd",ai,i) - coutltlt"\n\nRoots of the polynomial are\n"
- fprintf(logfile,"\n\nRoots are\n")
- while (an0)n--
- // make sure ngt3
- while(ngt3)
52- b0a0ub1vb2
- fc2c2-c1c3
- if(f0)dudv1
- elsedu(b0c3-b1c2)/fdv(c1b1
-c2b0)/f - udu
- vdv
- epsqrt(dududvdv)
- duu4v
- if(dlt0) //complex roots
- r1u/2r2sqrt(-d)/2
- coutltltr1ltlt" i"ltltr2ltltendl
- coutltltr1ltlt" - i"ltltr2ltltendl
- fprintf(logfile,"lf ilf\nlf -
ilf\n",r1,r2,r1,r2) -
- else // real roots
- if(n3)
- u0
- bncnanep1
- while(epgtt)
- for(in-1igt0i--)
- biaiubi1
- cibiuci1
- b0a0ub1
- if(c10)du1
- else du-b0/c1
- udu
- epsqrt(dudu)
- coutltltultltendl
- fprintf(logfile,"lf\n",u)
- n--
53- if(dlt0) //complex roots
- r1u/2r2sqrt(-d)/2
- coutltltr1ltlt" i"ltltr2ltltendl
- coutltltr1ltlt" - i"ltltr2ltltendl
- fprintf(logfile,"lf ilf\nlf -
ilf\n",r1,r2,r1,r2) -
- else
- r1u/2sqrt(d)/2
- r2u/2-sqrt(d)/2
- coutltltr1ltltendl
- coutltltr2ltltendl
- fprintf(logfile,"lf\nlf\n",r1,r2)
- else if(n1)
- r1-a0/a1
54(No Transcript)
55- Roots of the polynomial
- -130.000000 120.000000x -2.000000x2
-9.000000x3 1.000000x4 - Roots are
- 3.972068
- -3.600135
- 7.399477
- 1.228589